Converting from SAP PCM to CostPerform: what does it mean?

In an earlier blog, we shared that SAP PCM maintenance has ended. Thanks to our experience with converting SAP PCM models into CostPerform for multiple clients in multiple industries, we understand what this process means and what it looks like. 

The basics of every conversion

All SAP PCM models have line items, responsibility centers (or resources), activities and cost objects. Converting those primary objects and layers into CostPerform is a smooth, efficient and fast process. CostPerform can ingest the same data files as PCM or use files from PCM like the LIV (line item values), ADV (activity driver values) , CO (Cost Objects), RDS, RDV, LITORD, etc.

In CostPerform we have a ‘PCM based metamodel’ with a 

  • line item layer,
  • responsibility center layer,
  • activity layer and a 
  • cost object layer. 

These layers are populated with the relevant objects with their corresponding hierarchy and allocations will be made between the different objects using the same drivers as in PCM.

Converting SAP PCM to CostPerform
Import tasks for the different export files from PCM exist and are available to allow for a smooth conversion process.
PCM model
Up until this point every PCM model conversion will have the objects, layers and drivers in CostPerform. 

How CostPerform compares to SAP PCM models

Variations in SAP PCM models exist in a number of areas:

  • whether or not a PCM model has activity re-assignments;
  • how many dimensions are defined in the Cost Object Layer (1 through 5 different dimensions are possible in SAP PCM);
  • whether or not the client uses a staging model.

What do these variations mean?

Activity re-assignments can easily be created in CostPerform as well, either by ‘loop allocations’ (‘intra-modular assignments’) or by creating a separate ‘secondary activity layer’ and allocating secondary activities to ‘primary’ activities. There is no right or wrong here. Preference of one option to the other is a matter of personal style and taste (what briefs better and what is more transparent). For activity re-assignments in PCM, the drivers are typically a specific flavor of cost (line items) for a specific (group of) responsibility centers (cost centers). This can easily be mimicked by using ‘shadow’ attributes, where a specific (set of) line item – responsibility center combination is ‘tagged’ and can be used as a driver (for activity re-assignments).

Cost Object Dimensions in CostPerform can also be handled in different ways. When you are dealing with more than two different Cost Object dimensions, the preferred method is to use the multi dimensional ‘big data layer’ in CostPerform. This basically involves building a ‘cube’ into the big data layer in CostPerform. There, activities can be assigned to individual cells, rows, columns or combinations thereof in the Cost Object layer. When the number of cost object dimensions is limited to no more than two, a ‘normal’ Cost Object layer in CostPerform will suffice.

Staging models are sometimes used to create another model in PCM to allocate, for instance, shared service costs. The results of this staging model are imported into the main PCM model as line items in order to be able to fully allocate costs. This is unnecessary in CostPerform. Its flexible model architecture allows for additional layers and accommodates allocating the before mentioned shared service costs to other cost centers. An added bonus: you can trace back and validate all costs, including the ones from the ‘staging model’ in one model. Something that wasn’t possible in PCM.

Discover what CostPerform can do for your organization

Additional functionalities

Pasted in at this point: a table of results
____________
Crystal structures (calculated, ±0.05 eV/atom)

### MgHo2Os
Space group Fm-3m (No. 225), 16 atoms in the conventional cell
Cell: a = 6.981 Å
Ho ×8 at 0.2500 0.2500 0.2500; neighbours 4 Os at 3.02 Å, 4 Mg at 3.02 Å, 6 Ho at 3.49 Å
Mg ×4 at 0.5000 0.0000 0.0000; neighbours 8 Ho at 3.02 Å, 6 Os at 3.49 Å
Os ×4 at 0.0000 0.5000 0.5000; neighbours 8 Ho at 3.02 Å, 6 Mg at 3.49 Å
Volume 85.0 Å³ per formula unit, formation energy -0.158 eV/atom
Same arrangement of atoms: NiCuAl2, MnFe2Si, ZrRu2Sn, YbAg2Sn

### Mg2PrHo
Space group Fm-3m (No. 225), 16 atoms in the conventional cell
Cell: a = 7.620 Å
Pr ×4 at 0.0000 0.5000 0.0000; neighbours 8 Mg at 3.30 Å, 6 Ho at 3.81 Å
Ho ×4 at 0.0000 0.5000 0.5000; neighbours 8 Mg at 3.30 Å, 6 Pr at 3.81 Å
Mg ×8 at 0.2500 0.2500 0.7500; neighbours 4 Ho at 3.30 Å, 4 Pr at 3.30 Å
Volume 110.6 Å³ per formula unit, formation energy -0.113 eV/atom
Same arrangement of atoms: Mg2YbCe, Mg2LaEr, CaAcIn2, ScAuZn2

### MgHo4Rh
Space group F-43m (No. 216), 96 atoms in the conventional cell
Cell: a = 13.546 Å
Ho ×24 at 0.1878 0.5000 0.0000; neighbours 2 Rh at 2.78 Å, 2 Mg at 3.50 Å, 10 Ho at 3.60–3.64 Å
Ho ×24 at 0.5642 0.2500 0.7500; neighbours 2 Mg at 3.27 Å, 2 Rh at 3.48 Å, 10 Ho at 3.48–3.60 Å
Ho ×16 at 0.3467 0.3467 0.8467; neighbours 3 Rh at 2.79 Å, 3 Mg at 3.46 Å, 9 Ho at 3.48–3.71 Å
Mg ×16 at 0.0798 0.0798 0.0798; neighbours 3 Mg at 3.06 Å, 9 Ho at 3.27–3.50 Å
Rh ×16 at 0.6413 0.1413 0.1413; neighbours 9 Ho at 2.78–3.48 Å
Volume 155.4 Å³ per formula unit, formation energy -0.388 eV/atom
Same arrangement of atoms: Tb4PtCd, MgDy4Ir, Ho4RhIn, Ho4RhCd

### MgHoRh2
Space group Fm-3m (No. 225), 16 atoms in the conventional cell
Cell: a = 6.472 Å
Ho ×4 at 0.0000 0.0000 0.0000; neighbours 8 Rh at 2.80 Å, 6 Mg at 3.24 Å, 12 Ho at 4.58 Å
Mg ×4 at 0.5000 0.0000 0.0000; neighbours 8 Rh at 2.80 Å, 6 Ho at 3.24 Å
Rh ×8 at 0.7500 0.2500 0.2500; neighbours 4 Ho at 2.80 Å, 4 Mg at 2.80 Å, 6 Rh at 3.24 Å
Volume 67.8 Å³ per formula unit, formation energy -0.707 eV/atom
Same arrangement of atoms: YPt2Cd

### MgHo4Ru
Space group F-43m (No. 216), 96 atoms in the conventional cell
Cell: a = 13.534 Å
Ho ×16 at 0.0946 0.5946 0.0946; neighbours 3 Ru at 2.80 Å, 9 Ho at 3.44–3.65 Å, 3 Mg at 3.50 Å
Ho ×24 at 0.4380 0.2500 0.2500; neighbours 2 Ru at 2.74 Å, 2 Mg at 3.50 Å, 10 Ho at 3.58–3.65 Å
Ho ×24 at 0.3105 0.5000 0.0000; neighbours 2 Mg at 3.27 Å, 2 Ru at 3.44 Å, 10 Ho at 3.44–3.63 Å
Mg ×16 at 0.8296 0.3296 0.3296; neighbours 3 Mg at 3.05 Å, 9 Ho at 3.27–3.50 Å
Ru ×16 at 0.3887 0.3887 0.3887; neighbours 9 Ho at 2.74–3.44 Å
Volume 155.0 Å³ per formula unit, formation energy -0.230 eV/atom
Same arrangement of atoms: MgY4Co, MgGd4Rh, MgY4Ni, MgTm4Ni

### MgHo2Ru
Space group Fm-3m (No. 225), 16 atoms in the conventional cell
Cell: a = 7.006 Å
Ho ×8 at 0.7500 0.7500 0.2500; neighbours 4 Ru at 3.03 Å, 4 Mg at 3.03 Å, 6 Ho at 3.50 Å
Mg ×4 at 0.5000 0.5000 0.5000; neighbours 8 Ho at 3.03 Å, 6 Ru at 3.50 Å
Ru ×4 at 0.0000 0.0000 0.0000; neighbours 8 Ho at 3.03 Å, 6 Mg at 3.50 Å
Volume 86.0 Å³ per formula unit, formation energy -0.204 eV/atom
Same arrangement of atoms: LiIrGa2, Ta2NbRh, ScAu2Al, TaRh2Cu

### MgHoS3
Space group P-1 (No. 2), 10 atoms in the conventional cell
Cell: a = 5.576 Å, b = 6.789 Å, c = 6.851 Å, α = 62.12 °, β = 83.72 °, γ = 65.93 °
Ho ×2 at 0.2083 0.8438 0.8081; neighbours 7 S at 2.68–3.24 Å
Mg ×2 at 0.3361 0.3341 0.4989; neighbours 6 S at 2.55–2.57 Å
S ×2 at 0.9791 0.7049 0.1991; neighbours 2 Mg at 2.55 Å, 2 Ho at 2.75–2.78 Å
____________

Once the model is converted, CostPerform offers a number of functionalities to ‘enrich’ your cost model. This enables you to answer more management questions and perform additional analyses.

Including FTEs

Including FTEs is an example of an easy enhancement with a lot of added value. It requires no changes to the model structure. Just adding an FTE attribute and populating that in the labor resources (responsibility centers) will suffice. Defining that FTE attribute as a ‘shadow’ attribute will automatically allow you to see how FTEs flow through the model, all the way up to cost objects and all its dimensions.

Linking models

Linking models is something that isn’t possible in PCM. In CostPerform, you can. For instance, if you have separate models for CIO, CFO, etc., you can link their output to input in other models. This is an alternative to the ‘staging models’ in PCM as mentioned earlier.

Folders for assignments

Using folders for assignments is something that also isn’t possible in PCM. There, you have to allocate the lowest level objects to other lowest level objects. Instead of allocating all individual children the same way, you can allocate from or to the folder in CostPerform, with the same result. The main difference is the ease to maintain the model.

Converting SAP PCM to CostPerform

Predictive modeling

Predictive modeling is theoretically possible in PCM. However, in our experience, we haven’t seen it with any of our clients we converted to CostPerform. Predictive modeling is part of CostPerforms DNA. With the added FTEs and existing driver values, all ingredients are present to turn your model into a ‘pull model’ to do predictive analytics. Enhancing your model with this functionality is a minor effort and will allow you to use the built-in dashboard to do ‘what-if analyses’ on every variable in the model.

Predictive modeling in CostPerform